Will Unanswered Insurance, Regulation Questions Hamper Drone Market?
Unrelated to the piece above, a data listing:
<<<
## Polymorphs of BaMg6Nb (calculated, from a machine-learned potential, ±7 meV/atom)

1) P-6m2, 193.4 Å³ per formula unit, relative energy 20 meV/atom
   Ba: 12 Mg at 3.28–3.29 Å, 6 Nb at 4.59 Å, 2 Ba at 5.16 Å
   Mg: 6 Mg at 3.02–3.22 Å, 2 Nb at 3.12 Å, 2 Ba at 3.29 Å
   Mg: 8 Mg at 3.09–3.49 Å, 2 Ba at 3.28 Å, 2 Nb at 3.29 Å
   Nb: 12 Mg at 3.12–3.29 Å, 6 Ba at 4.59 Å

2) P4/mmm, 202.0 Å³ per formula unit, relative energy 0 meV/atom
   Ba: 12 Mg at 3.36–3.51 Å, 2 Ba at 4.47 Å
   Mg: 8 Mg at 3.28 Å, 2 Nb at 3.36 Å, 2 Ba at 3.36 Å
   Mg: 6 Mg at 2.90–3.28 Å, 2 Nb at 3.03 Å, 2 Ba at 3.51 Å
   Nb: 12 Mg at 3.03–3.36 Å


## Polymorphs of Na2Ba6Nb2V2O17

A) P6_3/mmc, 446.7 Å³ per formula unit, energy above the lowest 18 meV/atom; a = 5.868 Å, c = 29.961 Å
   Ba: 9 to 12 O at 2.57–3.39 Å
   Na: 6 O at 2.24–2.36 Å
   Nb: 6 O at 1.87–2.13 Å
   V: 4 O at 1.70–1.72 Å
   O: 0 to 1 V at 1.70–1.72 Å, 3 to 4 Ba at 2.57–3.39 Å, 0 to 2 Nb at 1.87–2.13 Å, 0 to 1 Na at 2.24–2.36 Å
B) C2, 434.7 Å³ per formula unit, energy above the lowest 0 meV/atom; a = 10.109 Å, b = 5.834 Å, c = 14.741 Å, β = 90.0 °
   Ba: 10 to 12 O at 2.63–3.56 Å
   Na: 6 O at 2.24–2.38 Å
   Nb: 6 O at 1.89–2.11 Å
   V: 4 O at 1.70–1.72 Å
   O: 0 to 1 V at 1.70–1.72 Å, 0 to 1 Na at 2.24–2.38 Å, 3 to 4 Ba at 2.63–3.56 Å, 0 to 2 Nb at 1.89–2.11 Å


## Crystal structure (±0.7 kcal/mol per atom)

### Ba9Nb10O30
Space group P-1 (No. 2), 49 atoms in the conventional cell
Cell: a = 9.078 Å, b = 9.079 Å, c = 9.080 Å, α = 101.53 °, β = 113.57 °, γ = 90.01 °
Ba ×2 at 0.3950 0.1977 0.9994
Ba ×2 at 0.8022 0.3949 1.0000
Ba ×2 at 0.1983 0.0985 0.4945
Ba ×2 at 0.6009 0.3001 0.4999
Ba ×1 at 0.0000 0.5000 0.5000
Nb ×2 at 0.6038 0.0489 0.7526
Nb ×2 at 0.9997 0.2475 0.7524
Nb ×2 at 0.8020 0.1476 0.2473
Nb ×2 at 0.1970 0.3461 0.2462
Nb ×2 at 0.4000 0.4497 0.7499
O ×2 at 0.6942 0.1011 1.0000
O ×2 at 0.3050 0.1528 0.2537
O ×2 at 0.7963 0.1525 0.7459
O ×2 at 0.6001 0.0500 0.2503
O ×2 at 0.1013 0.3052 0.9996
O ×2 at 0.8999 0.1999 0.4999
O ×2 at 0.6997 0.3500 0.2498
O ×2 at 0.1017 0.0512 0.7457
O ×2 at 0.1999 0.3503 0.7500
O ×2 at 0.9995 0.2537 0.2536
O ×2 at 0.2998 0.3998 0.4997
O ×1 at 0.5000 0.5000 0.0000
O ×2 at 0.0998 0.5498 0.2498
O ×2 at 0.4998 0.2500 0.7501
O ×2 at 0.6003 0.5497 0.7505
O ×1 at 0.5000 0.0000 0.5000
Volume 669.4 Å³ per formula unit, formation energy -3544 kcal/mol


## Crystal structure (±3 kJ/mol per atom)

### BaFe2Nb4O14
Space group P-1 (No. 2), 42 atoms in the conventional cell
Cell: a = 8.456 Å, b = 8.664 Å, c = 9.132 Å, α = 76.26 °, β = 75.91 °, γ = 67.17 °
Ba ×2 at 0.5370 0.8153 0.7229; neighbours 10 O at 2.61–3.50 Å
Nb ×2 at 0.7744 0.3482 0.8791; neighbours 6 O at 1.81–2.48 Å
Nb ×2 at 0.2776 0.8485 0.3800; neighbours 6 O at 1.84–2.35 Å
Nb ×2 at 0.3017 0.4882 0.5443; neighbours 6 O at 1.78–2.52 Å
Nb ×2 at 0.8222 0.9622 0.0079; neighbours 6 O at 1.84–2.28 Å
Fe ×2 at 0.9157 0.7981 0.3838; neighbours 6 O at 1.94–2.32 Å
Fe ×2 at 0.5810 0.7029 0.1100; neighbours 6 O at 1.92–2.25 Å
O ×2 at 0.6213 0.3964 0.7336; neighbours 3 Nb at 1.94–2.52 Å, 1 Fe at 2.25 Å, 1 Ba at 3.40 Å
O ×2 at 0.1195 0.9139 0.2364; neighbours 3 Nb at 1.93–2.48 Å, 1 Fe at 2.32 Å
O ×2 at 0.6688 0.5384 0.9678; neighbours 1 Nb at 1.82 Å, 1 Fe at 1.96 Å, 1 Ba at 2.93 Å
O ×2 at 0.2219 0.0236 0.4857; neighbours 1 Nb at 1.84 Å, 1 Fe at 1.99 Å, 2 Ba at 2.96–3.50 Å
O ×2 at 0.9561 0.3801 0.7389; neighbours 1 Nb at 1.81 Å, 1 Fe at 1.94 Å
O ×2 at 0.4660 0.8807 0.2442; neighbours 1 Nb at 1.84 Å, 1 Fe at 1.99 Å, 1 Ba at 2.71 Å
>>>
(end of the data)

[numbers from a calculation, not part of this article]
<<<
Relaxed crystal structure (computed, ±0.05 eV/atom)

### NdPtSi
Space group I4_1md (No. 109), 12 atoms in the conventional cell
Cell: a = 4.158 Å, c = 14.361 Å
Nd ×4 at 0.5000 0.5000 0.2500; neighbours 6 Pt at 3.14–3.19 Å, 6 Si at 3.17–3.19 Å, 8 Nd at 4.15 Å
Si ×4 at 0.0000 0.0000 0.3317; neighbours 3 Pt at 2.39 Å, 6 Nd at 3.17–3.19 Å
Pt ×4 at 0.0000 0.0000 0.1643; neighbours 3 Si at 2.39 Å, 6 Nd at 3.14–3.19 Å
Volume 62.1 Å³ per formula unit, formation energy -1.151 eV/atom
Same arrangement of atoms: CeGaGe, CeIrP, LaAlGe, ThIrSi
>>>
(end of the data)
A multirotor quadcopter drone used for aerial photography flies near Zeestow, Germany. Many governments in Europe and North America have recently introduced legislation to allow the commercial use of drones for a variety of purposes.
Photo: Sean Gallup/Getty Images
Growth projections for the unmanned aerial system (UAS) or “drone” sector are staggering: Within a decade the estimated market for unmanned aircraft will double to $11.5 billion with one-tenth of the global civil aviation fleet being unmanned.
Drone usage has potentially vast economic benefits—estimated at $82 billion and 100,000 jobs in the U.S. by 2025. However, many regulators are struggling to expedite comprehensive regulations that permit drone use, with privacy and national security concerns. Currently, drone regulations differ—sometimes remarkably—from country to country. For drone operations to be commercially viable, national and international aviation laws may need to be overhauled or a set of international regulations developed.
Insurance capacity is plentiful and insurers are actively underwriting policies to secure an early foothold in the sector, with some insurers being so proactive as to write their own safety rules to fill the gap left by regulators. Expertise and historical data (unlike capacity) are not lacking; however, insurers are testing the waters of this dynamic industry. To do this, they are using their experience of the manned aircraft to assess the risk or limiting their exposure by selection against size, uses, and values of the aircraft, or the type of coverage offered.
Despite a lack of data and understanding surrounding many of the risks involved with drone operations, the insurance market is nevertheless undertaking a brisk pace of learning and development so that it can support this nascent industry.
Traditional coverage is being brought up to date by brokers and underwriters. Where off-the-shelf wordings for manned aircraft exist, most need only tweaks to be applicable for the latest technology or terminology: “aircraft” would become “UAS,” “pilot” would become “operator,” and so on.
The levels of coverage required—whether by airport requirement, client choice, or regulation alone—generally increases exponentially with the size and weight of the aircraft. Taking the European Regulations as an example, where aircraft are obligated to carry minimum levels of liability insurance, drones will also require guidelines and potentially lower limits. The majority of growth in Europe for drone operations is taking place in the sub-20kg weight category and, as such, the regulations are silent on the application of liability limits. One current school of thought suggests that the kinetic energy displaced during an accident should be used to provide guidance on the required level of coverage. Until this is addressed, however, underwriters may find it difficult to offer the required limits of cover against their clients’ requirements, resulting in a disparity between the levels of cover being offered and the premium levels that their clients feel are acceptable.
Despite a lack of data and understanding of drone risks, the insurance market is learning to support the industry.
Depending upon usage, drones can carry a variety of payloads and these create their own issues: While aerial surveyance and photography are not new in aviation, they brings tacit risk since, particularly for rotary-wing drones, the operator is likely to have equipment slung under the aircraft that could have a higher intrinsic value than the drone. While it is unlikely that such equipment will become detached during flight, a heavy or forced landing could mean damage will occur first in the location of the payload.
Concerns of claims against breach of privacy, which have not yet adequately addressed so far, will no doubt be deserving of great attention in the near future. Privacy-related claims are currently excluded by all insurers; some haphazardly, others by the use of a definitive exclusion. A market exists for this type of cover, although without a precedent having been set, sum insured and terms and conditions are likely to be considered contentious by those who feel they require it. Rating may prove costly: Inherently, perhaps, privacy carries a moral hazard—the issue with privacy is that it would need to be established whether any invasion was “fortuitous” or not. By definition, the industry sets out to indemnify fortuitous acts, and investigating and adjusting losses could prove difficult.
Presently, there are insufficient precedents set in terms of claims and education to enable underwriters to accurately assess the risks involved in drone operations. However, with time, this data will eventually be generated (beyond the collation of data surrounding these machines and their performance reliability) the hard way, albeit at the smaller end of the scale.
Governance will bring structure and, better still, advances in technology (such as sense-and-avoid) will bring organization. If the two reach fruition together, then the growth that has been predicted could not only be delivered, it may prove to be far greater than anyone could have imagined.